More on Mongolia

Rob Wilson wrote in today pointing out that D’Arrigo et al 2006 had obtained a correlation to gridcell temperature of 0.58 for the Jacoby Mongolia site chronology, working from original data and not relying on hand-me-down data from Mann and Jones. This is actually higher than the 0.25 reported by Mann and Jones for annual correlation, which, regardless of whatever is the "correct" answer, is a disquieting difference for a simple calculation between a gridcell temperature series and a tree ring site chronology – a calculation which should reconcile exactly.

However, it turned out that this correlation was not to the actual gridcell containing the Sol Dav site (48N, 98E) but to the northeast contiguous gridcell 100-105E, containing Irkutsk, Russia. So this rises an interesting question about the effect of "picking" from 9 candidate gridcells, as the results vary dramatically from gridcell to gridcell.

Secondly, although Jacoby has not archived an RCS chronology (or any other chronology for the extended Sol Dav collection archived in July 2004 and published in GRL 2001), he did archive a chronology for the shorter collection published previously, which I’ve considered here. I’ve also done my own RCS calculation (which is very trivial mathematically) – so we’ve got three tree ring chronologies to compare against 9 gridcells. I’ll show these correlations for the 1881-1997 (although all 9 contiguous gridcells are only really represented in the 1936-1997 period) and then show details for the northeast gridcell and central gridcell.

Figure 1. Barplot showing correlations of Site Chronologies to Gridcells 1881-1997

As you can see, one can derive a correlation exceeding 0.5 between the RCS chronology and the northeast gridcell (more or less as reported in D’Arrigo et al.) However, the seeming significance of this relationship must surely be qualified by the negligible correlations of the RCS and crn chronologies to the other 8 contiguous gridcells, includinga negative correlation for the actual gridcell (5). Ths possibility of a spurious correlation to the northeast gridcell must be considered.

Next here are some details of the gridcell series from the northeast gridcell and the actual gridcell (top and middle panels.) The bottom panel shows the Mann-Jones archived chronology as compared to the Jacoby archived mong003 short chronology (which was actually used in MBH98 and presumably familiar to Mann) and in Briffa 2000 (and familiar to Jones coauthor Briffa).

Figure 2. Top gridcell 50-55N, 100-105E; middle gridcell 45-50N, 95-100E; Bottom – Mann and Jones chronology compared to mong003.crn

The deficiencies in Mann’s scanning process are evident here as the entire Mann and Jones chronology appears a couple of years out. The RCS chronology (not shown here) tracks the crn chronology reasonably but has additional upward drift. The "decadaly smoothed" chronology has a correlation of 0.53 to the northeast gridcell and -0.17 to the actual gridcell. So the gridcell selection "matters". Now the northeast gridcell is available for a longer period. However if the 1936-1997 common period is used, the relationships are about the same – a correlation to the northeast gridcell and negligible correlation to the actual gridcell.

Some Time Series Properties
Before venturing into thinking about regression significance, it is prudent to examine the ARMA character of the series. Millennial climate scientists have got into (in my opinion) a very bad habit of using AR1 models as a benchmark, when the series are nearly always strongly ARMA(1,1) or probably some very high form or persistence.

Gridcell 50-55N 100-105E has very high and highly significant ARMA(1,1) coefficients : AR1 0.9817 (se- 0.0175) and MA1 -0.8032 (se – 0.0527). The actual gridcell has similar properties. This series has an AR1 coefficient almost equal to that of a random walk and, in econometric terms, is almost integrated. With the high MA1 coefficient, it is a combination that is "almost white almost integrated" – which poses difficult significance tests. I’ve commented on this from time to time – see comments on Vogelsang, Deng on Ferson etc. The AR1 coefficient in a mis=specified AR1 model is only 0.50, giving a false idea of the degree of persistencei n a mis-specified model.

The DW statistic is valid only for AR1 errors and is not sensitive to ARMA(1,1) as here. However, even here the DW statistic for the relationship between the RCS chronology (my version) and the northeast gridcell is 0.67 – which is well below the 1.5 minimum. Rob Wilson has reported a much different value.

Hockey talk always leads to interesting little by-ways. Rob mentioned Irkutsk; this is located at 52.3N, 104.3E in the contiguous northeast gridcell. This turns out to be a site studied by Warwick Hughes here. Warwick’s website show the figure below, with a bewildering variety of station data, leading to a very different outcome than the HAdCRU gridcell.

Figure 3. Irkutsk variations from Warwick Hughes


  1. Dave Dardinger
    Posted Jun 9, 2006 at 8:48 AM | Permalink

    Is there a map available which shows where the Jacoby Mongolia site is with reference to the 9 gridcells in question and also Irkutsk and any other cities of significance? I mean, if the Jacoby site is in the NE part of the center gridcell and Irkutsk is in the SW part of the NE gridcell, it might be quite a sensible result. If it isn’t then I’d assume it’s either spurious or some sort of similarity of conditions in the two areas. E.g. both are at about 5000m on the lee side (with respect to prevailing winds) of a mountain chain with a large lake south of the site.

  2. Armand MacMurray
    Posted Jun 9, 2006 at 1:56 PM | Permalink

    Dave, Google Earth is always fun, and gives you elevation along with lat/long. With it, you can see that Irkutsk, while roughly centered E/W in its cell, is near the N side, and sits astride a river (dammed at the S end of the city) roughly 40 miles N of where it flows out of a large lake. Elevations are in the 1200-1800 foot range.
    By contrast, the Mongolia site has no major river/lake nearby, and seems to be in the midst of harsh mountains, with elevations in the 8-9000 foot range.
    Twins separated at birth?

  3. Armand MacMurray
    Posted Jun 9, 2006 at 1:59 PM | Permalink

    Sorry, should have noted that the lake near Irkutsk is not a trivial one, being Lake Baikal.

  4. Posted Jun 9, 2006 at 2:46 PM | Permalink

    Irkutsk increased its population ten-fold in the 20th century, Its UHI increased by at least 2C due to this (my estimate from temperature data in the region). Since CRU does not correct for the increase in UHI, much of the claimed warming in the Irkutsk grid cell is really urban warming.

  5. Steve McIntyre
    Posted Jun 9, 2006 at 3:16 PM | Permalink

    #4. Before I became known, I was interested in UHI. It struck me that if the effect increased as log(pop) as hypothesized by Oke originally, then the SIZE of the cities was less relevant than their growth rates to the UHI effect. I asked Jones for the data for his NAture study on UHI and he said it was on a diskette somewhere, he didn’t know where. That’s before I was wise to the ways of the Team and I didn’t pursue the matter. Maybe someone else could inquire again.

  6. Tim Ball
    Posted Jun 9, 2006 at 5:44 PM | Permalink

    It is isn’t just size related. I did studies of Winnipeg in 1972 intrigued by Chandler’s studies (1952) of the climate of London. Winnipeg was a good site because there was virtually no topographic effect and no other significant urban interference. It is important to know the location of the weather station relative to the city because the dome of warm air that is the UHI adiabat is shifted by the wind. Some cities will show significantly different effects depending on the location of the weather station.

  7. TAC
    Posted Jun 10, 2006 at 4:53 AM | Permalink

    Steve: I share your opinion that

    Millennial climate scientists have got into (in my opinion) a very bad habit of using AR1 models as a benchmark, when the series are nearly always strongly ARMA(1,1) or probably some very high form or persistence.

    Even a quick glance at time-domain plots of temperature (and proxy temperature) records reveals enough short and long-term persistence to rule out iid (“white noise”), AR1, and MA1 error structures (does anyone seriously argue otherwise?). But I’ve also noticed that, among the immense population of alternative time series structures, you usually mention ARMA(1,1); I’m curious as to why. Is this because you think ARMA(1,1) best represents the physics? Because ARMA(1,1) is the simplest stationary model that can reproduce statistical features you’ve observed in temperature time-series? Because you prefer the mathematical form of ARMA(1,1)? Something else?

  8. Steve McIntyre
    Posted Jun 10, 2006 at 9:07 AM | Permalink

    #7. For now, all I’m saying is that it’s much less bad. I’m impressed by Demetris Koutsoyannis view of scaling, but I haven’t mastered how to simulate noise using his methods – another thing to do. (That’s a priority!) I’ve noticed that ARMA(1,1) coefficients are massively significant in both coefficients in temperature series. In terms of physical meaning, Demetris has observed that is you take an average of AR1 series and then do time series analysis on them, the averages are ARMA(1,1). So even if the monthly or daily series are AR1, the averages willbe ARMA(1,1). There’s no physical reason why the annual series should be AR1 if the monthly series aren’t.

    In terms of autocorrelation functions, ARMA(1,1) with high AR1 and high negaive MA1 also reproduce some of the main features much better than AR1. Again ARMA(1,1) leads into some difficult statistical areas, which I have not mastered, but have mentioned – see notes on Deng 2005, one on Vogelsang. What happens is that the AR1 coefficient in an ARMA(1,1) model can be close to a random walk; while the high negative MA1 coefficient makes it look white -hence the term "almost integrated almost white" used in some time series analysis.

    For your purposes think "almost random walk almost white" – sounds contradictory doesn’t it. It’s hell on wheels for many statistical tests by good statisticians, but just ignored by the Team.

  9. TAC
    Posted Jun 10, 2006 at 10:12 AM | Permalink

    #8 Thank you for the quick reply. Like you, I find the structure of the noise very intriguing. It seems consistent across many data sets and scales, suggesting — as Koutsoyiannis discusses — some deeper explanation and possibly a promising path forward. My sense is that we are going to need something to replace the “hockey stick” approach, and whatever it is will have to take Mother Nature’s time-series structure into account. However, I realize this may not be a primary interest of yours right now.

    Although this is off-topic, I would add that your audit reports on the “hockey stick” continue to amaze me. They convinced me long ago that the “hockey stick” research is flawed in multiple, interesting, ways (my rough tally is that there are substantial questions related to errors in the data, bias in the sampling, and uncertainty in how proxies correspond to climate. In addition, the statistical methods are opaque and biased toward specific outcomes, the statistics — even the simplest statistics like correlations — are not always computed correctly, and when computed correctly statistical results are not always interpreted correctly; etc.; etc.; etc.). It makes for interesting reading, and I continue to look forward to the next chapter.

    In any case, thanks again for the reply.

  10. TCO
    Posted Jun 10, 2006 at 10:55 AM | Permalink

    Is “TAC” Tom Crowley?

  11. TCO
    Posted Jun 10, 2006 at 11:00 AM | Permalink

    No that’s TJ. Could it be Cubasch? No…he’s Ulrich. Oh well…

  12. Steve McIntyre
    Posted Jun 10, 2006 at 1:29 PM | Permalink

    #9. Take a look at Peter Huybers’ new article at his website looking at variability across a continuum of scales. Huybers is thoughtful and bright. Some time I’ll try to post a teaser on the article.

  13. TCO
    Posted Jun 10, 2006 at 4:13 PM | Permalink

    Steve, the terms “woop” and “rat” were meant affectionately. Take a look at his bio on that site and you’ll understand. Or he will anyhow. And yes, it is a bit funandgamesy but I got that big book on Hotelling from the library and sitting next to me, so let me have a little sugar with the medecine. (I’m still trying to figure out the right way to mix in snark about a certain December football game into the mix…)

  14. TCO
    Posted Jun 10, 2006 at 10:29 PM | Permalink

    I’m reading the Huybers article now. Interesting seeing him making some points about skill versus significance and degrees of freedom wrt low frequency calibration. Glad to see someone is publishing…;)

  15. TCO
    Posted Jun 10, 2006 at 11:30 PM | Permalink

    Pretty interesting article. Haven’t put it under the TCO microsceop yet, but looks decent.

  16. TAC
    Posted Jun 11, 2006 at 4:33 AM | Permalink

    #12 Thanks for the Huybers preprint. I will read it, but, based on the number of equations (0; that’s about average given GRL’s 4-page limit), that I likely won’t understand it until I’ve also read the background articles.

  17. TCO
    Posted Jun 11, 2006 at 7:11 AM | Permalink

    I don’t think people should write letters so much. They should write papers. Letters should be restricted to very small points and breaking news. Everything else should be a paper.

  18. TAC
    Posted Jun 12, 2006 at 5:05 PM | Permalink

    #16 I may have been a bit hasty with my thanks [;-)]. Huybers’s manuscript reports some interesting findings, but I’m not sure I learned that much about his methods. In particular, it would not be easy to reproduce his results from the manuscript. For example, the reference to multitaper methods [Percival and Walden, 1993 — incidentally, it is missing in the bibliography, though it is well known] does not adequately explain the estimation of “coherence” (my memory is that there are questions about how you define the taper, though I haven’t looked at this in a while). Presumably there are background documents that lay out the mathematics, but they aren’t cited. While I don’t have reason to think anything was done wrong, when you have complicated variability (in this case due to both process and measurement error) in both the response and predictor variables, things get tricky (generally speaking, linear models are not appropriate in such cases without simplifying assumptions). PCA in theory can avoid some of these problems, and it may be an appropriate tool in this situation, though I don’t know for sure. I’d like to see the arguments laid out formally.

    Here is the sort of thing I have in mind: Assume — because of process physics — that the ring width or density at site i is functionally related to temperature, T, at the site. However, we cannot employ T or W because we don’t know them. Instead, we invert the function and insert our “best” estimates:

    \hat{T}_{i}  = f(\hat{W}_{i}(t)) + \epsilon(t) [\tex]  where  latex \hat{T}_{i}(t) = T_{i}(t) + \epsilon_{\hat{T}}(t) [\tex]

    \hat{W}_{i}(t)  = W_{i}(t) + \epsilon_{\hat{W}}(t) [\tex]  latex T_{i}(t) = f_{T,\Theta_{T}}(t) + \epsilon_{T}(t) [\tex]

    W_{i}(t)  =  f_{W,\Theta_{W}}(T_{i}(t)) + \epsilon_{W}(t)[\tex]  I doubt these are the right equations -- I've likely left things out and included errors -- but they do call attention to some of the structural issues that arise in this kind of modelling.  Can we ignore the statistical properties of the latex \epsilon[\tex]s? How do these errors propagate through the model? If we assume they’re all negligible and iid, well, that’s fine, but I’d like to see it up front. [I understand that GRL’s page limits make this suggestion impractical].

    In any case, it is an interesting manuscript presenting interesting results on an interesting topic.

  19. Posted Jun 23, 2006 at 5:50 PM | Permalink

    Thanks Steve for recalling my USSR gridcell pages re Irkutsk. My Figure 3 that you show is only there to demonstrate the seven widely varying GHCN data versions available for Irkutsk. The GHCN preferences are indicated by the last digit in their series names, hence 0 is their first choice, 1 their second choice etc.
    Readers might like to ponder why the GHCN tean would have opted for the strongest warming version post 1880 as their first choice when they must know Irkutsk is a fair sized city.
    But back to my subject.
    I hope readers found my link “Lake Baikal Region” to the page below presenting station trends for the Irkutsk gridcell and the neighbour to the east containing the significant sized city of Ulan Ude.
    So few stations that the full horror of the Jones et al cosmic mistake is clearly visible.
    So, do I take it that tree ring trends from nearby Mongolia are being generated that agree with the urban warming trends in these gridcells ? What a hoot.
    I wonder if there are trees in downtown Irkutsk that are old enough to study ?

  20. ylf
    Posted Mar 4, 2009 at 8:52 PM | Permalink

    But how to make a reconstruction from tree rings when both observed climate data and tree ring series contain linear trends? Some guy suggests whitening both series and then correlate.

== Exercise ==
Starting at the line with "810.8", write out the rest of the lines further down.

== Given ==
~~~
**Proton affinities, calculated (gas phase, 298.15 K, machine-learned potential, ±2 kJ/mol)**

**O=[N+]([O-])C1CCCO1**

ion formed: atom; proton affinity (kJ/mol)
- O=[N+]([O-])C1CCC[OH+]1: O; 776.6

**CC(=O)OCc1ccc(C)cc1**

- CC(=[OH+])OCc1ccc(C)cc1: O; 856.2
- CC(=O)[OH+]Cc1ccc(C)cc1: O; 780.4

**Nc1ccc(C=C=O)cc1**

- [NH3+]c1ccc(C=C=O)cc1: N; 885.9
- Nc1ccc(C=C=[OH+])cc1: O; 725.5

**C=CC1CCC(C=O)CC1**

- C=CC1CCC(C=[OH+])CC1: O; 804.4

**C=CCC(C=C)OC(C)=N**

- C=CCC(C=C)OC(C)=[NH2+]: N; 959.8
- C=CCC(C=C)[OH+]C(C)=N: O; 810.8

**O=C(O)c1cc(Br)ccn1**

- O=C(O)c1cc(Br)cc[nH+]1: N; 904.4
- OC(=[OH+])c1cc(Br)ccn1: O; 833.7

**C=CCCC(=O)OC(C=C)CC(C)=O**

- C=CCCC(=[OH+])OC(C=C)CC(C)=O: O; 896.0

**CC(C)(Cc1ccccc1)CS(C)(=O)=O**

- CC(C)(Cc1ccccc1)CS(C)(=O)=[OH+]: O; 850.7

* * *

Calculated effects of one substituent (gas phase, 298.15 K, machine-learned potential, ±0.6 kcal/mol)

Bond dissociation enthalpy:

substituent    molecule                       product                                bond dissociation enthalpy (kcal/mol)
acetyl         CC(=O)c1cnccc1Cc1ccccc1        CC(=O)c1[c]nccc1Cc1ccccc1 + [H]        105.5
bromo          Brc1cnccc1Cc1ccccc1            Brc1[c]nccc1Cc1ccccc1 + [H]            108.4
hydroxymethyl  OCc1cnccc1Cc1ccccc1            OCc1[c]nccc1Cc1ccccc1 + [H]            107.6
acetoxy        CC(=O)Oc1cnccc1Cc1ccccc1       CC(=O)Oc1[c]nccc1Cc1ccccc1 + [H]       108.3
H              c1ccc(Cc2ccncc2)cc1            [c]1cc(Cc2ccccc2)ccn1 + [H]            107.1
acetamido      CC(=O)Nc1cnccc1Cc1ccccc1       CC(=O)Nc1[c]nccc1Cc1ccccc1 + [H]       107.1
mercapto       Sc1cnccc1Cc1ccccc1             Sc1[c]nccc1Cc1ccccc1 + [H]             107.3
tert-butyl     CC(C)(C)c1cnccc1Cc1ccccc1      CC(C)(C)c1[c]nccc1Cc1ccccc1 + [H]      104.5
amino          Nc1cnccc1Cc1ccccc1             Nc1[c]nccc1Cc1ccccc1 + [H]             106.4
nitro          O=[N+]([O-])c1cnccc1Cc1ccccc1  O=[N+]([O-])c1[c]nccc1Cc1ccccc1 + [H]  109.0
aminomethyl    NCc1cnccc1Cc1ccccc1            NCc1[c]nccc1Cc1ccccc1 + [H]            106.9
formyl         O=Cc1cnccc1Cc1ccccc1           O=Cc1[c]nccc1Cc1ccccc1 + [H]           107.1

Oxime formation with NO:

substituent      molecule                product                      reaction enthalpy (kcal/mol)
hydroxy          O=C(O)CC(=O)CO          O=C(O)CC(CO)=NO + O          -11.9
acetoxy          CC(=O)OCC(=O)CC(=O)O    CC(=O)OCC(CC(=O)O)=NO + O    -10.5
hydroxymethyl    O=C(O)CC(=O)CCO         O=C(O)CC(CCO)=NO + O         -10.4
tert-butyl       CC(C)(C)CC(=O)CC(=O)O   CC(C)(C)CC(CC(=O)O)=NO + O   -11.3
2-hydroxyethyl   O=C(O)CC(=O)CCCO        O=C(O)CC(CCCO)=NO + O        -10.5
mercapto         O=C(O)CC(=O)CS          O=C(O)CC(CS)=NO + O          -12.2
dimethylamino    CN(C)CC(=O)CC(=O)O      CN(C)CC(CC(=O)O)=NO + O      -11.5
cyclopropyl      O=C(O)CC(=O)CC1CC1      O=C(O)CC(CC1CC1)=NO + O      -11.7
acetamido        CC(=O)NCC(=O)CC(=O)O    CC(=O)NCC(CC(=O)O)=NO + O    -12.6
benzyl           O=C(O)CC(=O)CCc1ccccc1  O=C(O)CC(CCc1ccccc1)=NO + O  -11.0
vinyl            C=CCC(=O)CC(=O)O        C=CCC(CC(=O)O)=NO + O        -12.0
methoxycarbonyl  COC(=O)CC(=O)CC(=O)O    COC(=O)CC(CC(=O)O)=NO + O    -11.8

Proton affinity:

substituent    molecule                        product                              proton affinity (kcal/mol)
carboxy        CC(=O)NCNC(=O)C(N)C(=O)O        CC(=O)NCNC(=O)C([NH3+])C(=O)O        219.4
nitro          CC(=O)NCNC(=O)C(N)[N+](=O)[O-]  CC(=O)NCNC(=O)C([NH3+])[N+](=O)[O-]  214.3
~~~

== Solution ==
- C=CCC(C=C)[OH+]C(C)=N: O; 810.8

**O=C(O)c1cc(Br)ccn1**

- O=C(O)c1cc(Br)cc[nH+]1: N; 904.4
- OC(=[OH+])c1cc(Br)ccn1: O; 833.7

**C=CCCC(=O)OC(C=C)CC(C)=O**

- C=CCCC(=[OH+])OC(C=C)CC(C)=O: O; 896.0

**CC(C)(Cc1ccccc1)CS(C)(=O)=O**

- CC(C)(Cc1ccccc1)CS(C)(=O)=[OH+]: O; 850.7

* * *

Calculated effects of one substituent (gas phase, 298.15 K, machine-learned potential, ±0.6 kcal/mol)

Bond dissociation enthalpy:

substituent    molecule                       product                                bond dissociation enthalpy (kcal/mol)
acetyl         CC(=O)c1cnccc1Cc1ccccc1        CC(=O)c1[c]nccc1Cc1ccccc1 + [H]        105.5
bromo          Brc1cnccc1Cc1ccccc1            Brc1[c]nccc1Cc1ccccc1 + [H]            108.4
hydroxymethyl  OCc1cnccc1Cc1ccccc1            OCc1[c]nccc1Cc1ccccc1 + [H]            107.6
acetoxy        CC(=O)Oc1cnccc1Cc1ccccc1       CC(=O)Oc1[c]nccc1Cc1ccccc1 + [H]       108.3
H              c1ccc(Cc2ccncc2)cc1            [c]1cc(Cc2ccccc2)ccn1 + [H]            107.1
acetamido      CC(=O)Nc1cnccc1Cc1ccccc1       CC(=O)Nc1[c]nccc1Cc1ccccc1 + [H]       107.1
mercapto       Sc1cnccc1Cc1ccccc1             Sc1[c]nccc1Cc1ccccc1 + [H]             107.3
tert-butyl     CC(C)(C)c1cnccc1Cc1ccccc1      CC(C)(C)c1[c]nccc1Cc1ccccc1 + [H]      104.5
amino          Nc1cnccc1Cc1ccccc1             Nc1[c]nccc1Cc1ccccc1 + [H]             106.4
nitro          O=[N+]([O-])c1cnccc1Cc1ccccc1  O=[N+]([O-])c1[c]nccc1Cc1ccccc1 + [H]  109.0
aminomethyl    NCc1cnccc1Cc1ccccc1            NCc1[c]nccc1Cc1ccccc1 + [H]            106.9
formyl         O=Cc1cnccc1Cc1ccccc1           O=Cc1[c]nccc1Cc1ccccc1 + [H]           107.1

Oxime formation with NO:

substituent      molecule                product                      reaction enthalpy (kcal/mol)
hydroxy          O=C(O)CC(=O)CO          O=C(O)CC(CO)=NO + O          -11.9
acetoxy          CC(=O)OCC(=O)CC(=O)O    CC(=O)OCC(CC(=O)O)=NO + O    -10.5
hydroxymethyl    O=C(O)CC(=O)CCO         O=C(O)CC(CCO)=NO + O         -10.4
tert-butyl       CC(C)(C)CC(=O)CC(=O)O   CC(C)(C)CC(CC(=O)O)=NO + O   -11.3
2-hydroxyethyl   O=C(O)CC(=O)CCCO        O=C(O)CC(CCCO)=NO + O        -10.5
mercapto         O=C(O)CC(=O)CS          O=C(O)CC(CS)=NO + O          -12.2
dimethylamino    CN(C)CC(=O)CC(=O)O      CN(C)CC(CC(=O)O)=NO + O      -11.5
cyclopropyl      O=C(O)CC(=O)CC1CC1      O=C(O)CC(CC1CC1)=NO + O      -11.7
acetamido        CC(=O)NCC(=O)CC(=O)O    CC(=O)NCC(CC(=O)O)=NO + O    -12.6
benzyl           O=C(O)CC(=O)CCc1ccccc1  O=C(O)CC(CCc1ccccc1)=NO + O  -11.0
vinyl            C=CCC(=O)CC(=O)O        C=CCC(CC(=O)O)=NO + O        -12.0
methoxycarbonyl  COC(=O)CC(=O)CC(=O)O    COC(=O)CC(CC(=O)O)=NO + O    -11.8

Proton affinity:

substituent    molecule                        product                              proton affinity (kcal/mol)
carboxy        CC(=O)NCNC(=O)C(N)C(=O)O        CC(=O)NCNC(=O)C([NH3+])C(=O)O        219.4
nitro          CC(=O)NCNC(=O)C(N)[N+](=O)[O-]  CC(=O)NCNC(=O)C([NH3+])[N+](=O)[O-]  214.3